
A homeschool guilt bites the dust

I don't know about you, but homeschooling has brought with it an assortment of guilts, big and little, subtle and not-so-subtle.  You know...I'm not doing enough--academics, foreign language, sports, hospitality, housecleaning, correspondence, keeping up with friendships, yardwork--whatever.

Well, the Lord showed me how to be free of one of them today!  A guilt I carry nearly daily is that of not having enough time in His Word.  No matter how I try, my quiet time seems so often sabotaged by the urgent and it's so hard to get it back before bedtime.  Sound familiar?  Probably one of the more effective tactics of the enemy since it's so critical to our life on every level.

What follows is numbers from a calculation that someone left in the article.
=====
## Proton affinities (computed, isolated molecules, 298.15 K, ±0.5 kcal/mol)

### NC=C=CCC(N)=O

ion formed	atom	proton affinity (kcal/mol)
NC(=O)CC=C=C[NH3+]	N	226.8
NC=C=CCC(N)=[OH+]	O	221.9

### CC(=O)OC1COC(C(F)(F)F)C1

ion formed	atom	proton affinity (kcal/mol)
CC(=[OH+])OC1COC(C(F)(F)F)C1	O	200.2
CC(=O)[OH+]C1COC(C(F)(F)F)C1	O	182.0


Computed positions (Å), a relaxed molecule. Atoms in the order of the SMILES, hydrogens last

atom,x (Å),y (Å),z (Å)
C1,-0.442,-3.130,1.201
N2,-0.749,-1.721,1.027
C3,0.147,-0.941,0.554
C4,1.533,-1.395,0.150
C5,1.640,-1.923,-1.262
C6,0.489,-2.313,-2.076
O7,1.167,-1.072,-2.306
C8,-0.200,0.501,0.436
C9,-1.277,1.008,1.171
C10,-1.623,2.346,1.090
C11,-0.881,3.173,0.258
N12,-1.237,4.595,0.171
O13,-0.575,5.301,-0.575
O14,-2.175,4.987,0.850
C15,0.183,2.705,-0.491
C16,0.523,1.361,-0.394
H17,0.275,-3.268,2.014
H18,-1.355,-3.655,1.467
H19,-0.025,-3.589,0.303
H20,1.855,-2.187,0.828
H21,2.244,-0.578,0.266
H22,2.592,-2.392,-1.488
H23,-0.509,-2.208,-1.669
H24,0.618,-3.052,-2.855
H25,-1.832,0.333,1.804
H26,-2.445,2.755,1.656
H27,0.725,3.380,-1.133
H28,1.332,0.981,-0.999

Bonds of each atom but hydrogen, with their lengths:
C1: N2 1.453, H17 1.093, H18 1.086, H19 1.091
N2: C1 1.453, C3 1.279
C3: N2 1.279, C4 1.513, C8 1.488
C4: C3 1.513, C5 1.511, H20 1.091, H21 1.089
C5: C4 1.511, C6 1.463, O7 1.428, H22 1.085
C6: C5 1.463, O7 1.433, H23 1.083, H24 1.081
O7: C5 1.428, C6 1.433
C8: C3 1.488, C9 1.399, C16 1.397
C9: C8 1.399, C10 1.384, H25 1.079
C10: C9 1.384, C11 1.388, H26 1.079
C11: C10 1.388, N12 1.468, C15 1.383
N12: C11 1.468, O13 1.222, O14 1.223
O13: N12 1.222
O14: N12 1.223
C15: C11 1.383, C16 1.390, H27 1.078
C16: C8 1.397, C15 1.390, H28 1.079

Double bonds: N2=C3, N12=O13
Aromatic bonds: C8:C9, C8:C16, C9:C10, C10:C11, C11:C15, C15:C16

SMILES: C/N=C(\C[C@H]1CO1)c1ccc([N+](=O)[O-])cc1
=====

This morning He reminded me about the manna in the wilderness.  The more obvious analogy to us today is that of their need to gather it every morning; so do we, yes.  But remember when He said that he that gathered much didn't have more than enough and he that gathered little had plenty?  It all evened out by His hand of balance.  So I saw that even when I only have time to gather a little (a few minutes?  a verse or two?), He can and will meet my need for spiritual sustenance--and that without guilt.  He knows what my responsibilities are and He is well able to make it be just what I need.

It is for freedom Christ set us free!


A picture of faithfulness

Last night we attended a 50th anniversary celebration of a dear pastor and his wife.  Family and friends shared some great stories and honored them with thanks for so many years of faithfulness to the Lord and His causes.  Some particular thoughts really spoke to my heart and challenged me afresh in my own walk with the Lord and His call on my life:

- As a couple, they are known for loving people, for taking them just as they are and loving them into the kingdom.  Practical, sacrificial love.

- In tandem with that is their ability to build relationships.  Everyone is important to them, everyone has value and is highly esteemed.

- They are known for nurturing people into their own ministries, pushing them out of the ministry nest and helping them succeed.  They've spoken vision and confidence and the Word into countless peoples' lives, which is truly Jesus' mandate to us to go and "make disciples." 

- They are people of astonishing vision, working in nearly 200 countries to plant churches, travelling several times a year overseas to minister--and they plan on another good twenty years to reach the world for Christ.

- They are some of the most hospitable people I've ever known.  Their home is a place of welcome to young and old alike, Bible studies and meetings, parties and showers--and for fifty years!  In this day of societal disconnect, I find this quality one of the most significant ministries possible.  Homeschooling demands have eroded this priority in my own life, but before the Lord I want to boost it back up where it belongs!

- They had many kids and grandkids there celebrating with them, all of them serving the Lord in some capacity and growing into their own ministries.  What a testimony!  They had an adopted daughter and granddaughter from China, and many in both generations were or are homeschooled.

- I also loved the thoughts they shared about marriage, confessing that though they are complete opposites, they worked from an inviolable commitment to each other before the Lord and obedience to His Word, and have tried to always give each other grace in the difficult moments.

One of the women who spoke of the wife's influence on her own life said, "There aren't too many people in this world whom you could say you wanted to be like.  But I can say of B. - I want to be like her."  I agreed with her, and went home thanking the Lord for people like this couple who go before us and show us how it's done.  May the Lord help me, help us all, to be faithful to His call and commands!